GitHub Flow vs. OneFlow: Which Git Workflow Works the Best for You?

A simple Git repository strategy I use in my teams

Nuno Barreto
Better Programming



For many years I have been using what everyone calls the Git Flow model to organize code branches, environments, and deployments. Although it was not the intention of the author, many people I have met have become quite dogmatic about it. The author himself points to that in a 2020 “looking back” note.

The problem with accepting dogmas, is that we reach a point where we believe that this is the only way of doing it, and we stop looking for alternatives, or possible improvements.


While Git Flow is still quite useful for the type of software it was created for. As its’ author Vincent Driessen said in 2020: “If (…) you are building software that is explicitly versioned, or if you need to support multiple versions of your software in the wild, then Git Flow may still be as good of a fit to your team as it has been to people in the last 10 years”.

The teams I have led were more focused on developing Web Apps and APIs, where the Git Flow model adds unnecessary complexity. In most of those projects, branches master and develop are highly redundant, creating many merge problems between branches, and creating a spaghetti git history that is hard to follow. Not to mention how many teams even add a stage branch on top of that.

If we think about the current practices of CI / CD, it becomes clear that all of this added effort and problems became just unnecessary paperwork that steals the joy and productivity of any developer.

The Path I Took

Next comes a data listing. The page continues afterwards.
~~~
Geometry and vibrations (computed, gas phase, Å, at the energy minimum)

CP(C)C[C@H](CN)Oc1ccccc1, C11H18NOP:

Harmonic vibrations (cm^-1): 30, 42, 61, 77, 94, 153, 167, 199, 204, 211, 240, 251, 267, 280, 300, 349, 403, 423, 488, 506, 523, 610, 622, 686, 707, 729, 765, 769, 774, 792, 832, 842, 864, 890, 907, 912, 925, 966, 982, 998, 1011, 1022, 1047, 1064, 1084, 1104, 1125, 1170, 1178, 1200, 1233, 1250, 1274, 1317, 1330, 1332, 1342, 1363, 1382, 1403, 1410, 1461, 1468, 1470, 1477, 1480, 1490, 1491, 1533, 1635, 1651, 1668, 2994, 3017, 3022, 3026, 3051, 3082, 3104, 3111, 3113, 3124, 3127, 3182, 3189, 3201, 3205, 3212, 3502, 3587
Zero-point energy: 718.7 kJ/mol
Entropy at 298.15 K (vibrations below 60 cm^-1 counted as 60): 522.5 J/(mol K)
Rotational constants (GHz): 0.843, 0.368, 0.280

32
CP(C)C[C@H](CN)Oc1ccccc1 C11H18NOP
H -2.604 1.144 -0.864
N -2.123 2.727 0.390
C 1.282 1.130 -1.045
H -2.347 -2.278 3.080
H 5.127 0.959 -1.458
H -1.979 -3.546 0.151
H -1.835 -1.123 -0.629
O -0.073 1.265 -0.987
H -2.763 0.802 0.849
H 1.289 2.346 -2.801
H -0.088 -1.199 -0.820
C -0.884 -0.883 -0.143
C -0.774 0.626 0.080
H 3.751 2.246 -3.074
H -1.764 2.900 1.320
H -3.115 -1.700 1.589
H -1.492 3.187 -0.254
C -2.258 -1.575 2.253
C 4.054 1.007 -1.344
H 1.588 -0.135 0.684
H -1.079 -4.269 1.499
C 2.044 0.399 -0.137
C 3.280 1.729 -2.251
H 4.015 -0.220 0.413
P -0.663 -1.882 1.394
C 1.904 1.790 -2.107
H -0.232 -3.834 0.016
C 3.429 0.348 -0.296
C -1.032 -3.537 0.693
H -0.248 0.844 1.018
C -2.137 1.302 0.110
H -2.274 -0.570 2.674

CSc1cccc(/C=C\CBr)c1, C10H11BrS:

Harmonic vibrations (cm^-1): 29, 51, 55, 104, 118, 180, 209, 244, 261, 310, 354, 400, 427, 457, 466, 543, 625, 666, 690, 718, 750, 774, 813, 885, 904, 910, 931, 971, 990, 992, 996, 1012, 1042, 1108, 1129, 1166, 1190, 1226, 1240, 1270, 1304, 1347, 1364, 1435, 1451, 1477, 1488, 1493, 1513, 1614, 1634, 1686, 3047, 3111, 3138, 3149, 3152, 3173, 3177, 3185, 3187, 3202, 3206
Zero-point energy: 477.0 kJ/mol
Entropy at 298.15 K (vibrations below 60 cm^-1 counted as 60): 471.7 J/(mol K)
Rotational constants (GHz): 0.816, 0.383, 0.268

23
CSc1cccc(/C=C\CBr)c1 C10H11BrS
H -0.607 -1.111 -3.564
C -0.003 0.607 1.654
C -1.189 -0.372 -0.222
H -2.813 -0.978 2.694
H 3.164 2.515 1.375
C 1.069 -1.222 -2.167
H -0.897 0.290 3.585
H 2.685 1.081 0.450
C -0.980 0.107 2.522
C -0.114 0.368 0.286
C -1.323 -0.639 -1.663
H 1.474 -2.074 -2.702
H -2.331 -0.581 -2.057
C 2.319 1.964 0.969
H 1.776 2.604 0.276
H 1.230 -1.331 -1.101
H -3.014 -1.394 0.262
H 0.609 0.779 -0.403
Br 2.216 0.277 -2.724
C -2.057 -0.605 2.018
C -0.348 -0.971 -2.522
S 1.307 1.524 2.385
C -2.171 -0.839 0.651

C=C/C=C(/CC(=O)O)C(=O)F, C7H7FO3:

Harmonic vibrations (cm^-1): 32, 45, 77, 101, 133, 178, 242, 278, 351, 370, 381, 436, 516, 595, 613, 647, 660, 709, 783, 808, 887, 929, 948, 962, 1001, 1038, 1103, 1166, 1178, 1221, 1258, 1315, 1321, 1382, 1416, 1456, 1468, 1640, 1690, 1823, 1864, 3069, 3116, 3141, 3148, 3226, 3250, 3770
Zero-point energy: 345.4 kJ/mol
Entropy at 298.15 K (vibrations below 60 cm^-1 counted as 60): 437.9 J/(mol K)
Rotational constants (GHz): 1.751, 0.695, 0.559

18
C=C/C=C(/CC(=O)O)C(=O)F C7H7FO3
C 0.312 0.520 0.940
H -0.874 -2.238 -0.228
C 0.208 -0.381 -0.057
C 1.329 -0.641 -0.982
C 1.381 2.200 2.325
H 0.475 2.304 2.908
C -1.696 -0.857 -1.600
H -3.114 -1.400 -2.682
H -1.777 -0.933 0.510
C -1.052 -1.164 -0.270
H 2.224 2.816 2.599
C 1.451 1.342 1.297
H 2.354 1.253 0.714
O 2.345 -0.050 -1.133
H -0.562 0.646 1.572
F 1.089 -1.754 -1.719
~~~

I got a bit tired of the constant merge conflicts (and developers' conflicts resulting from that) and decided to look into what other teams were doing.

I started with the big ones and was surprised to learn that Google was using a mono repository with just one long living branch: master. And with real CI / CD, every commit is a release!

That made me question why I was using such complex models. The first time I mentioned this to one of my teams, there was a mix of “It can’t be true!” with “If we did that our products would be always broken!”. It made me realize that the main reason why we create complex systems with more and more steps is fear! Many projects do not have the necessary fail-safes in place (Automatic testing, code reviews, etc).

That’s when I started to investigate more, and a lot based on the OneFlow model decided to find a middle ground that worked for most teams. For simple projects what I use is the GitHub Flow model, with a real CI / CD process: Only a master branch and branches are created for features and bug fixes that are merged directly to the master when complete.

When the team is bigger, and the project more complex (monolith anyone?), then I apply my simplified version of the OneFlow model with a weekly release. This is the model I describe here.

OneFlow Model

This is the model I use when the project is complex and/or the company/client wants or needs to have bigger control on what is released. This is normally linked to one or more of:

  • Old monoliths that do not have proper automatic testing in place, and rely on QA teams (the most common case).
  • Lack of trust by the Business team because of what happened in the past (normally linked to monoliths, or too inexperienced badly paid teams).
  • Products where the consequences are quite serious if something goes wrong (think banking, hospitals, military, etc).


You may not need all these types of branches, but the main point is that there is only one long living branch: master.

  • master: The only eternal branch. The master branch is considered the main branch, and should always be in a release-ready and production-ready state.
  • release/x.y.z: A release that is being prepared to be launched. Once tagged with the version, it is released. It is then merged to master.
  • feature/XYZ-1234: A feature linked to a Story or Task ticket. Once complete, it is merged to master.
  • bugfix/XYZ-1234: A fix linked to a high, medium, low, or lowest Bug ticket. Once complete, it is merged to master.
  • hotfix/XYZ-1234: A fix linked to the highest Bug ticket. It is taken from the commit with the most current version tag. Once tagged with the version, it is released. It is then merged to master.

Pull Requests

Before a feature or a bug branch is merged to master, a Pull Request must be created by the developer, and it should only be merged once the Pull Request has been approved by at least 2 developers.

It is important to have the code well tested before merging, which means having automatic testing with high code coverage and depending on the team, maybe approved by both the Product Owner and the QA team.


The fact that we have fewer branches, does not mean that we have fewer environments. Depending on how your team is organized, you may need all of these environments or not. Check for the real need. But automate the whole process.

  • Production: Live environment, where your clients use the product.
  • Staging: production-like environment used for the QA tests before launch. No need for this if we are doing real CI / CD.
  • Development: Used for development when not possible or desirable to launch the complete environment locally. A good example is a frontend developer wanting to use an API endpoint that was just developed. Can also be used by QAs or POs for special testing.
  • Testing: Used for running automatic tests. Created, ran and destroyed at each commit. Normally as part of the CI / CD process.
  • Feature: A bigger feature that needs to be tested separately. Can be used by PO for validation. It is created on-demand whenever necessary and destroyed after no longer needed.

GitHub Flow Model

When the team and/or the project are small, I use the Github Flow model. That means that every merge on master becomes a release, with real-time CI / CD happening.

Compared to the OneFlow model above, I remove the need for release branches and the version tagging complexities associated with it. I still add version tags, but they are done directly on master.

Nothing wakes you up more than the feeling of releasing something directly in production whenever you merge to master. YOLO :)


So, how has this been working for me and my teams? Very well, I have to say. There is always some fear and resistance on the teams whenever I propose this, but the results have been great:

  • Happier developers feel they can focus more on development and less on bureaucracy and problems.
  • Fewer personal conflicts are caused by merge conflicts.
  • Less human error (Fewer opportunities to merge to the wrong branch and create merge conflicts).
  • A process is easier to automate for the DevOps team.
  • A process is easier to understand by Business departments.

But it always starts with talking with the people and showing the benefits of the alternatives. And then inviting them to be brave and try it. It’s ok to be afraid, but do not let fear stop you from advancing to something better for you and your team.

Start with OneFlow, with weekly or bi-weekly releases. You are still 100% safe there, nothing gets released unless you decide. And as you and your team gain trust in the process, and automates it better and better, one day you’ll be able to decide to go full auto on the release process for some of your products using GitHub Flow. No need to rush it.


